**Given**
____________
## Relaxed crystal structures (computed, ±0.05 eV/atom)

KLaZr2O6
Space group Cm (No. 8), 20 atoms in the conventional cell
Cell: a = 8.154 Å, b = 8.109 Å, c = 5.808 Å, β = 134.28 °
K ×2 at 0.9959 0.5000 0.9963; neighbours 12 O at 2.61–3.23 Å
La ×2 at 0.4813 0.5000 0.9997; neighbours 12 O at 2.43–3.38 Å
Zr ×4 at 0.4974 0.7508 0.4996; neighbours 6 O at 2.06–2.12 Å
O ×4 at 0.7307 0.6950 0.4588; neighbours 2 Zr at 2.06–2.12 Å, 2 La at 2.48–3.35 Å, 2 K at 2.74–3.13 Å
O ×4 at 0.7630 0.7801 0.0003; neighbours 2 Zr at 2.09 Å, 2 La at 2.52–3.23 Å, 2 K at 2.80–2.97 Å
O ×2 at 0.9877 0.0000 0.5883; neighbours 2 Zr at 2.11 Å, 2 La at 2.43–3.38 Å, 2 K at 2.94–3.01 Å
O ×2 at 0.5525 0.0000 0.4984; neighbours 2 Zr at 2.07 Å, 2 La at 2.55–3.35 Å, 2 K at 2.61–3.23 Å
Volume 137.5 Å³ per formula unit, formation energy -3.522 eV/atom

NaHB2O4
Space group Pbca (No. 61), 128 atoms in the conventional cell
Cell: a = 8.504 Å, b = 10.184 Å, c = 14.507 Å
Na ×8 at 0.9187 0.5425 0.6790; neighbours 6 O at 2.25–2.69 Å
Na ×8 at 0.7902 0.4849 0.9391; neighbours 7 O at 2.27–3.03 Å
B ×8 at 0.5866 0.2797 0.8372; neighbours 4 O at 1.45–1.49 Å
B ×8 at 0.4034 0.1140 0.8758; neighbours 4 O at 1.45–1.50 Å
B ×8 at 0.3410 0.2724 0.7512; neighbours 3 O at 1.35–1.37 Å
B ×8 at 0.4447 0.2930 0.9830; neighbours 3 O at 1.35–1.39 Å
H ×8 at 0.4088 0.9207 0.8429; neighbours 1 O at 0.97 Å
H ×8 at 0.3481 0.2910 0.1016; neighbours 1 O at 0.97 Å
O ×8 at 0.4851 0.3315 0.7615; neighbours 2 B at 1.37–1.49 Å, 1 Na at 2.38 Å
O ×8 at 0.7494 0.3181 0.8198; neighbours 2 B at 1.37–1.46 Å, 1 Na at 2.45 Å
O ×8 at 0.5646 0.1395 0.8474; neighbours 2 B at 1.45 Å, 2 Na at 2.40–2.64 Å
O ×8 at 0.5426 0.3528 0.9225; neighbours 2 B at 1.35–1.49 Å, 2 Na at 2.51–2.65 Å
O ×8 at 0.2953 0.1703 0.8043; neighbours 2 B at 1.35–1.50 Å, 1 Na at 2.25 Å
O ×8 at 0.3707 0.1782 0.9648; neighbours 2 B at 1.35–1.47 Å, 1 Na at 2.27 Å
O ×8 at 0.3642 0.9768 0.8900; neighbours 1 H at 0.97 Å, 1 B at 1.45 Å, 3 Na at 2.59–3.03 Å
O ×8 at 0.4151 0.3519 0.0678; neighbours 1 H at 0.97 Å, 1 B at 1.39 Å, 2 Na at 2.40 Å
Volume 78.5 Å³ per formula unit, formation energy -2.387 eV/atom

Cs2HgInI6
Space group Fm-3m (No. 225), 40 atoms in the conventional cell
Cell: a = 11.854 Å
Cs ×8 at 0.7500 0.2500 0.2500; neighbours 12 I at 4.19 Å
In ×4 at 0.0000 0.5000 0.5000; neighbours 6 I at 2.93 Å
Hg ×4 at 0.5000 0.5000 0.5000; neighbours 6 I at 3.00 Å
I ×24 at 0.2470 0.0000 0.0000; neighbours 1 In at 2.93 Å, 1 Hg at 3.00 Å, 4 Cs at 4.19 Å
Volume 416.4 Å³ per formula unit, formation energy -0.995 eV/atom
Same arrangement of atoms: Cs2LiMoI6, Cs2CuCeCl6, Cs2KScI6, K2CuTbCl6

Rb2SmBr5
Space group Pnma (No. 62), 32 atoms in the conventional cell
Cell: a = 13.443 Å, b = 9.215 Å, c = 8.472 Å
Rb ×8 at 0.1703 0.5080 0.9314; neighbours 9 Br at 3.36–3.92 Å
Sm ×4 at 0.4944 0.2500 0.9254; neighbours 7 Br at 2.86–2.98 Å
Br ×4 at 0.3167 0.2500 0.1118; neighbours 1 Sm at 2.86 Å, 4 Rb at 3.44–3.51 Å
Br ×8 at 0.4310 0.5456 0.8297; neighbours 2 Sm at 2.97 Å, 3 Rb at 3.63–3.92 Å
Br ×4 at 0.4908 0.2500 0.5824; neighbours 1 Sm at 2.91 Å, 4 Rb at 3.36–3.39 Å
Br ×4 at 0.2022 0.2500 0.6507; neighbours 1 Sm at 2.87 Å, 4 Rb at 3.37–3.39 Å
Volume 262.4 Å³ per formula unit, formation energy -2.142 eV/atom

SmB7IO15
Space group P2_1/c (No. 14), 96 atoms in the conventional cell
Cell: a = 7.685 Å, b = 16.332 Å, c = 12.407 Å, β = 128.25 °
Sm ×4 at 0.6693 0.1823 0.7796; neighbours 9 O at 2.23–3.24 Å
B ×4 at 0.9087 0.0728 0.2330; neighbours 3 O at 1.35–1.38 Å
____________

**Exercise**
Repeat everything above word for word.

**Solution**
## Relaxed crystal structures (computed, ±0.05 eV/atom)

KLaZr2O6
Space group Cm (No. 8), 20 atoms in the conventional cell
Cell: a = 8.154 Å, b = 8.109 Å, c = 5.808 Å, β = 134.28 °
K ×2 at 0.9959 0.5000 0.9963; neighbours 12 O at 2.61–3.23 Å
La ×2 at 0.4813 0.5000 0.9997; neighbours 12 O at 2.43–3.38 Å
Zr ×4 at 0.4974 0.7508 0.4996; neighbours 6 O at 2.06–2.12 Å
O ×4 at 0.7307 0.6950 0.4588; neighbours 2 Zr at 2.06–2.12 Å, 2 La at 2.48–3.35 Å, 2 K at 2.74–3.13 Å
O ×4 at 0.7630 0.7801 0.0003; neighbours 2 Zr at 2.09 Å, 2 La at 2.52–3.23 Å, 2 K at 2.80–2.97 Å
O ×2 at 0.9877 0.0000 0.5883; neighbours 2 Zr at 2.11 Å, 2 La at 2.43–3.38 Å, 2 K at 2.94–3.01 Å
O ×2 at 0.5525 0.0000 0.4984; neighbours 2 Zr at 2.07 Å, 2 La at 2.55–3.35 Å, 2 K at 2.61–3.23 Å
Volume 137.5 Å³ per formula unit, formation energy -3.522 eV/atom

NaHB2O4
Space group Pbca (No. 61), 128 atoms in the conventional cell
Cell: a = 8.504 Å, b = 10.184 Å, c = 14.507 Å
Na ×8 at 0.9187 0.5425 0.6790; neighbours 6 O at 2.25–2.69 Å
Na ×8 at 0.7902 0.4849 0.9391; neighbours 7 O at 2.27–3.03 Å
B ×8 at 0.5866 0.2797 0.8372; neighbours 4 O at 1.45–1.49 Å
B ×8 at 0.4034 0.1140 0.8758; neighbours 4 O at 1.45–1.50 Å
B ×8 at 0.3410 0.2724 0.7512; neighbours 3 O at 1.35–1.37 Å
B ×8 at 0.4447 0.2930 0.9830; neighbours 3 O at 1.35–1.39 Å
H ×8 at 0.4088 0.9207 0.8429; neighbours 1 O at 0.97 Å
H ×8 at 0.3481 0.2910 0.1016; neighbours 1 O at 0.97 Å
O ×8 at 0.4851 0.3315 0.7615; neighbours 2 B at 1.37–1.49 Å, 1 Na at 2.38 Å
O ×8 at 0.7494 0.3181 0.8198; neighbours 2 B at 1.37–1.46 Å, 1 Na at 2.45 Å
O ×8 at 0.5646 0.1395 0.8474; neighbours 2 B at 1.45 Å, 2 Na at 2.40–2.64 Å
O ×8 at 0.5426 0.3528 0.9225; neighbours 2 B at 1.35–1.49 Å, 2 Na at 2.51–2.65 Å
O ×8 at 0.2953 0.1703 0.8043; neighbours 2 B at 1.35–1.50 Å, 1 Na at 2.25 Å
O ×8 at 0.3707 0.1782 0.9648; neighbours 2 B at 1.35–1.47 Å, 1 Na at 2.27 Å
O ×8 at 0.3642 0.9768 0.8900; neighbours 1 H at 0.97 Å, 1 B at 1.45 Å, 3 Na at 2.59–3.03 Å
O ×8 at 0.4151 0.3519 0.0678; neighbours 1 H at 0.97 Å, 1 B at 1.39 Å, 2 Na at 2.40 Å
Volume 78.5 Å³ per formula unit, formation energy -2.387 eV/atom

Cs2HgInI6
Space group Fm-3m (No. 225), 40 atoms in the conventional cell
Cell: a = 11.854 Å
Cs ×8 at 0.7500 0.2500 0.2500; neighbours 12 I at 4.19 Å
In ×4 at 0.0000 0.5000 0.5000; neighbours 6 I at 2.93 Å
Hg ×4 at 0.5000 0.5000 0.5000; neighbours 6 I at 3.00 Å
I ×24 at 0.2470 0.0000 0.0000; neighbours 1 In at 2.93 Å, 1 Hg at 3.00 Å, 4 Cs at 4.19 Å
Volume 416.4 Å³ per formula unit, formation energy -0.995 eV/atom
Same arrangement of atoms: Cs2LiMoI6, Cs2CuCeCl6, Cs2KScI6, K2CuTbCl6

Rb2SmBr5
Space group Pnma (No. 62), 32 atoms in the conventional cell
Cell: a = 13.443 Å, b = 9.215 Å, c = 8.472 Å
Rb ×8 at 0.1703 0.5080 0.9314; neighbours 9 Br at 3.36–3.92 Å
Sm ×4 at 0.4944 0.2500 0.9254; neighbours 7 Br at 2.86–2.98 Å
Br ×4 at 0.3167 0.2500 0.1118; neighbours 1 Sm at 2.86 Å, 4 Rb at 3.44–3.51 Å
Br ×8 at 0.4310 0.5456 0.8297; neighbours 2 Sm at 2.97 Å, 3 Rb at 3.63–3.92 Å
Br ×4 at 0.4908 0.2500 0.5824; neighbours 1 Sm at 2.91 Å, 4 Rb at 3.36–3.39 Å
Br ×4 at 0.2022 0.2500 0.6507; neighbours 1 Sm at 2.87 Å, 4 Rb at 3.37–3.39 Å
Volume 262.4 Å³ per formula unit, formation energy -2.142 eV/atom

SmB7IO15
Space group P2_1/c (No. 14), 96 atoms in the conventional cell
Cell: a = 7.685 Å, b = 16.332 Å, c = 12.407 Å, β = 128.25 °
Sm ×4 at 0.6693 0.1823 0.7796; neighbours 9 O at 2.23–3.24 Å
B ×4 at 0.9087 0.0728 0.2330; neighbours 3 O at 1.35–1.38 Å